Yesterday Deval Patrick ordered that all flags at state buildings be flown at half-staff any day that a funeral is held in Massachusetts for a soldier killed in a war zone.
Not only does this honor the fallen soldiers who have given their lives for our country, but it will also bring to the forefront something that has remained largely hidden from the public eye. (Thanks of course to the Bush administration).
While some may not agree fully, believing it may be more of a political statement than an act of honoring soldiers, I have to point out that no matter what the motivation, the people giving their lives deserve to be remembered.
Thousands of men and women have been killed in Iraq and Afghanistan over the past few years, with little to no recognition of their deaths. In my opinion it’s something that should have been done from the beginning, but at least it is now being corrected to honor the inevitable death of more in our military in the future.
Lowering flags now would be a political statement only if we never lowered the flag for killed firefighters or police or other civil servants. But we do. Not lowering the flag for soldiers killed in our employ would be a political maneuver used by an administration trying to divert our attention from our grave losses and it’s grave errors. Patrick is doing the right thing. Those men and women need to be remembered, and we need to be reminded that some of our neighbors are living daily with loss or it’s probability.
be the right word, since political implies a bit of exploitiveness – and I dont think his point is meant to be exploitive. There was a discussion on Boston Globe on line near the end of the half – mast for Gerald Ford. The topic was John Kerry choking up when he mentioned the Iraq war. I stated that I think a half-mast flag is the symbol for the Bush/Cheney administration. My question wasnt why did Kerry choke up but “Why isnt everyone crying?”
I think you sum this up well here:
“Thousands of men and women have been killed in Iraq and Afghanistan over the past few years, with little to no recognition of their deaths. In my opinion it’s something that should have been done from the beginning, but at least it is now being corrected to honor the inevitable death of more in our military in the future.”
We should all be in grieving.
~~~
# Crystal structures (computed, ±0.05 eV/atom)

### MgYb2Se4
Space group Fd-3m (No. 227), 56 atoms in the conventional cell, origin choice 2
Cell: a = 11.433 Å
Yb ×16 at 0.5000 0.5000 0.5000; neighbours 6 Se at 2.80 Å
Mg ×8 at 0.3750 0.8750 0.3750; neighbours 4 Se at 2.58 Å
Se ×32 at 0.7551 0.9949 0.4949; neighbours 1 Mg at 2.58 Å, 3 Yb at 2.80 Å
Volume 186.8 Å³ per formula unit, formation energy −1.774 eV/atom
Same arrangement of atoms: MgTb2Se4, Sc2FeS4, CdAl2S4, MgDy2S4

---

### Mg7Si4
Space group P1 (No. 1), 22 atoms in the conventional cell
Cell: a = 5.448 Å, b = 6.208 Å, c = 12.962 Å, α = 86.00 °, β = 85.27 °, γ = 88.71 °
Mg ×1 at 0.9077 0.8513 0.1938; neighbours 4 Si at 2.85–3.08 Å, 7 Mg at 3.09–3.42 Å
Mg ×1 at 0.7065 0.3464 0.2406; neighbours 5 Si at 2.72–2.94 Å, 7 Mg at 3.10–3.34 Å
Mg ×1 at 0.1015 0.1427 0.3789; neighbours 4 Si at 2.64–3.03 Å, 7 Mg at 2.83–3.40 Å
Mg ×1 at 0.2584 0.6152 0.3532; neighbours 5 Si at 2.76–3.09 Å, 6 Mg at 3.06–3.45 Å
Mg ×1 at 0.9853 0.4270 0.0103; neighbours 2 Si at 2.77–2.94 Å, 8 Mg at 3.05–3.36 Å
Mg ×1 at 0.4989 0.2501 0.5327; neighbours 3 Si at 2.71–2.95 Å, 9 Mg at 3.06–3.50 Å
Mg ×1 at 0.8999 0.6700 0.7762; neighbours 4 Si at 2.73–2.92 Å, 7 Mg at 2.99–3.40 Å
Mg ×1 at 0.4814 0.7252 0.5946; neighbours 4 Si at 2.85–3.10 Å, 7 Mg at 3.04–3.40 Å
Mg ×1 at 0.4540 0.6626 0.0815; neighbours 4 Si at 2.73–2.93 Å, 8 Mg at 3.13–3.42 Å
Mg ×1 at 0.5126 0.1684 0.0278; neighbours 4 Si at 2.71–2.78 Å, 8 Mg at 3.05–3.50 Å
Mg ×1 at 0.0102 0.9347 0.9568; neighbours 3 Si at 2.86–3.00 Å, 8 Mg at 3.06–3.37 Å
Mg ×1 at 0.7645 0.1964 0.7703; neighbours 6 Si at 2.77–3.10 Å, 7 Mg at 3.05–3.50 Å
Mg ×1 at 0.9711 0.9562 0.5807; neighbours 1 Si at 2.80 Å, 9 Mg at 2.83–3.43 Å
Mg ×1 at 0.9832 0.4656 0.5649; neighbours 2 Si at 2.67–2.72 Å, 10 Mg at 3.06–3.26 Å
Si ×1 at 0.5130 0.8640 0.8832; neighbours 2 Si at 2.39–2.41 Å, 6 Mg at 2.73–3.00 Å
Si ×1 at 0.3998 0.9693 0.2231; neighbours 2 Si at 2.44–2.51 Å, 7 Mg at 2.73–2.94 Å
Si ×1 at 0.2143 0.3268 0.1913; neighbours 1 Si at 2.44 Å, 7 Mg at 2.64–2.88 Å
Si ×1 at 0.2680 0.3790 0.7260; neighbours 2 Si at 2.37–2.41 Å, 6 Mg at 2.72–2.99 Å
Si ×1 at 0.4470 0.4857 0.8780; neighbours 2 Si at 2.39–2.41 Å, 5 Mg at 2.71–2.94 Å
Si ×1 at 0.6261 0.9732 0.3836; neighbours 2 Si at 2.38–2.51 Å, 7 Mg at 2.71–3.10 Å
Si ×1 at 0.7432 0.6009 0.4005; neighbours 1 Si at 2.38 Å, 7 Mg at 2.67–3.08 Å
Si ×1 at 0.2571 0.9966 0.7483; neighbours 2 Si at 2.37–2.41 Å, 6 Mg at 2.80–3.10 Å
Volume 217.9 Å³ per formula unit, formation energy 0.043 eV/atom

---

### Mg4Si3
Space group P1 (No. 1), 28 atoms in the conventional cell
Cell: a = 6.640 Å, b = 6.967 Å, c = 12.713 Å, α = 101.12 °, β = 92.14 °, γ = 104.37 °
Mg ×1 at 0.5851 0.0303 0.8989; neighbours 4 Si at 2.71–2.73 Å, 6 Mg at 3.01–3.49 Å
Mg ×1 at 0.6462 0.5374 0.8849; neighbours 5 Si at 2.76–2.95 Å, 5 Mg at 3.12–3.49 Å
Mg ×1 at 0.0815 0.8491 0.4390; neighbours 3 Si at 2.62–2.78 Å, 6 Mg at 3.02–3.27 Å
Mg ×1 at 0.1012 0.5134 0.2526; neighbours 5 Si at 2.71–2.94 Å, 6 Mg at 3.02–3.44 Å
Mg ×1 at 0.0477 0.8998 0.9432; neighbours 6 Si at 2.75–3.08 Å, 5 Mg at 3.00–3.50 Å
Mg ×1 at 0.0374 0.2988 0.8348; neighbours 6 Si at 2.66–3.13 Å, 6 Mg at 3.11–3.46 Å
Mg ×1 at 0.5194 0.8149 0.3584; neighbours 4 Si at 2.76–2.92 Å, 7 Mg at 3.06–3.46 Å
Mg ×1 at 0.3647 0.2300 0.3494; neighbours 3 Si at 2.76–2.84 Å, 7 Mg at 3.16–3.42 Å
Mg ×1 at 0.3256 0.8793 0.6610; neighbours 5 Si at 2.60–3.09 Å, 6 Mg at 3.15–3.44 Å
~~~
-- end --
CT Gov. Jody Rell has flags flown at half-staff every time Connecticut looses a military son or daughter.
I think that’s a nice touch.
Earlier this week, on the ferry out of New London, one of the passengers noticed the flag over Fort Trumble at half-mast. She asked if anyone knew why the flags were at half-mast. No response was received, with the exception of a few shrugged shoulders. Jodi Rell and Deval Patrick are doing the right thing by both clearly and visibly honoring the fallen soldiers and directly telling the public that they are falling for us. Dear inquisitive ferry rider, Did you already know why, and were you testing the rest of us? Either way, I hope you keep asking. There is something amiss in this country when we can have a war without each and every one of us sacrificing something.
I was wondering if you could provide a link? I am curious how this information is transmitted to citizens? municipalities?
googling “deval patrick” flags “half staff” go me [this…] and this and this and a few others.
I did a search on and was unsuccessful. Also didn’t find it in the major newspaper near Chicopee, at least not on line (
Thank you Governor, too.
USA should take a hard look around and just get the message. We have no business being anywhere outside our contiguous borders. Bring everyone home. Transfer all the troops into the national guard. This will send a clear signal across the planet that we mean no harm and as a result Al Qaida and the Islamo Fascists will turn the attention to UK and belguim.
Wasting any further tax dollarson TSA and Homeland defense could be all poured into fighting greenhouse emisssions.
And all will be well.
I believe there is a liberal cabal planning to do just that! Can you believe it? Yes they are. Our ability to know that will soon be stopped when Rep. Conyers has them all subpoenaed into his perjury traps.
So you’d better watch out. Be extra careful. I bet they think they think you’re earning too much money. If you don’t watch out, they are going to ship all your personal electronics to Gaza City or Darfur or Dhaka. No more smoothies for you. You’ll be toast without toast.